“You’re looking at about 100 trucks constantly, but our convoy is made up of cars and campers and motorcycles, not just trucks. So, you’re probably looking at around 500 vehicles total right now that are pretty well sustained. But we grow and shrink throughout the day and multiple times a day,” Brase said.

“[AB] 1993 being thrown out was definitely a win. We’re happy to see that, but we’ve still got nine others that we need to fight,” Brase said. “I do consider that a win. I obviously can’t say it’s because of the convoy, but I like to think it’s the fact that the convoy is coming to town.”
The other nine bills are “equally as bad,” he said.
Had it passed, the AB 1993 would require proof of COVID-19 vaccinations for all employees and independent contractors to work in California, including truck drivers trying to cross states lines to deliver freight, Brase said.
Though many supporters wanted the truckers to remain in the Washington, D.C. area to demand an end to the emergency orders and special government powers that go along with them, Brase indicated the convoy will return to the D.C. area to finish the job after the California mission.
“Californians seem to very excited for us to come back, especially since we’re going there with a mission of fighting these bills,” he said.
“We are going to Sacramento,” he said “The hope is to meet with California legislators. Obviously, we want to do things diplomatically. We are a peaceful protest. We’re law-abiding [and] peaceful, and we want to have meetings just like we’ve had in D.C. to discuss these issues and hopefully convince many of them to vote against them.”
The convoy will stop in Los Angeles for a few days, then move north to Stockton and on to the Sacramento area, he said.
The convoy also hopes to hold a rally in Sacramento, “but that’s still a very fluid situation,” he said. “We’re still developing that.”

The piece is interrupted here by simulation data:
Conformers, computed (gas phase, atoms numbered as in the SMILES, hydrogens last, ±0.1 kcal/mol)

CCO[C@](O)(F)c1cc(S(=O)(=O)Nc2c[nH]cn2)ccc1N

conformer: shape | relative energy (kcal/mol)
1: C1-C2-O3-C4 167°; C2-O3-C4-O5 -77°; O3-C4-O5-H28 -45°; O3-C4-C7-C8 -119°; C8-C9-S10-O11 -177° | 0.00
2: C1-C2-O3-C4 -170°; C2-O3-C4-O5 58°; O3-C4-O5-H28 77°; O3-C4-C7-C8 119°; C8-C9-S10-O11 162°; hydrogen bond N22-H···O3 2.20 Å | 0.20
3: C1-C2-O3-C4 179°; C2-O3-C4-O5 175°; O3-C4-O5-H28 81°; O3-C4-C7-C8 122°; C8-C9-S10-O11 -165°; hydrogen bond N22-H···O3 2.19 Å | 0.25
4: C1-C2-O3-C4 172°; C2-O3-C4-O5 -69°; O3-C4-O5-H28 -53°; O3-C4-C7-C8 -119°; C8-C9-S10-O11 -39°; hydrogen bond N22-H···O3 2.27 Å | 0.32
5: C1-C2-O3-C4 85°; C2-O3-C4-O5 -76°; O3-C4-O5-H28 -48°; O3-C4-C7-C8 -127°; C8-C9-S10-O11 -166° | 0.66

CCO[C@](O)(NC(=O)Oc1nnno1)C(=O)[C@H]1C[C@H](CF)CO1

1: C1-C2-O3-C4 -169°; C2-O3-C4-O5 66°; O3-C4-O5-H29 68°; O3-C4-N6-C7 -61°; C4-N6-C7-O8 17°; hydrogen bond O5-H···O23 1.91 Å | 0.00
2: C1-C2-O3-C4 68°; C2-O3-C4-O5 29°; O3-C4-O5-H29 102°; O3-C4-N6-C7 -148°; C4-N6-C7-O8 -16°; hydrogen bond O5-H···O16 1.93 Å; hydrogen bond N6-H···N11 1.91 Å | 0.13
3: C1-C2-O3-C4 175°; C2-O3-C4-O5 46°; O3-C4-O5-H29 143°; O3-C4-N6-C7 -171°; C4-N6-C7-O8 -8°; hydrogen bond O5-H···O23 1.88 Å; hydrogen bond N6-H···N11 1.93 Å | 0.16
4: C1-C2-O3-C4 177°; C2-O3-C4-O5 175°; O3-C4-O5-H29 -64°; O3-C4-N6-C7 73°; C4-N6-C7-O8 2°; hydrogen bond O5-H···O8 2.08 Å | 0.76
5: C1-C2-O3-C4 -105°; C2-O3-C4-O5 45°; O3-C4-O5-H29 106°; O3-C4-N6-C7 -168°; C4-N6-C7-O8 -9°; hydrogen bond O5-H···O16 1.98 Å | 1.30

CCO[C@](O)(NC(=O)Oc1nnno1)C(=O)[C@H]1C[C@@H](CF)CO1

1: C1-C2-O3-C4 -166°; C2-O3-C4-O5 66°; O3-C4-O5-H29 65°; O3-C4-N6-C7 -59°; C4-N6-C7-O8 17°; hydrogen bond O5-H···O23 1.89 Å | 0.00
2: C1-C2-O3-C4 178°; C2-O3-C4-O5 -58°; O3-C4-O5-H29 122°; O3-C4-N6-C7 -176°; C4-N6-C7-O8 13°; hydrogen bond O5-H···O16 1.99 Å | 0.03
3: C1-C2-O3-C4 178°; C2-O3-C4-O5 -58°; O3-C4-O5-H29 119°; O3-C4-N6-C7 -172°; C4-N6-C7-O8 14°; hydrogen bond O5-H···O16 1.98 Å | 0.13
4: C1-C2-O3-C4 102°; C2-O3-C4-O5 -51°; O3-C4-O5-H29 122°; O3-C4-N6-C7 -175°; C4-N6-C7-O8 10°; hydrogen bond O5-H···O16 1.98 Å | 0.14
5: C1-C2-O3-C4 -176°; C2-O3-C4-O5 62°; O3-C4-O5-H29 -91°; O3-C4-N6-C7 99°; C4-N6-C7-O8 -2°; hydrogen bond O5-H···O8 1.86 Å | 0.97

CCO[C@](O)(NC(=O)Oc1nnno1)C(=O)[C@@H]1C[C@@H](CF)CO1

1: C1-C2-O3-C4 -166°; C2-O3-C4-O5 68°; O3-C4-O5-H29 65°; O3-C4-N6-C7 -58°; C4-N6-C7-O8 18°; hydrogen bond O5-H···O23 1.90 Å | 0.00
2: C1-C2-O3-C4 175°; C2-O3-C4-O5 42°; O3-C4-O5-H29 112°; O3-C4-N6-C7 -163°; C4-N6-C7-O8 -14°; hydrogen bond O5-H···O16 1.96 Å | 0.69
3: C1-C2-O3-C4 -167°; C2-O3-C4-O5 67°; O3-C4-O5-H29 64°; O3-C4-N6-C7 -65°; C4-N6-C7-O8 -162°; hydrogen bond O5-H···O23 1.86 Å | 0.88
4: C1-C2-O3-C4 174°; C2-O3-C4-O5 -62°; O3-C4-O5-H29 -68°; O3-C4-N6-C7 75°; C4-N6-C7-O8 14°; hydrogen bond O5-H···O8 1.97 Å | 1.79
5: C1-C2-O3-C4 -175°; C2-O3-C4-O5 65°; O3-C4-O5-H29 -89°; O3-C4-N6-C7 99°; C4-N6-C7-O8 -6°; hydrogen bond O5-H···O8 1.89 Å | 1.88

CCO[C@](O)(OC)[C@H]1CC[C@H]2C[C@@](O)(CO)CC[C@H]2N1

1: C1-C2-O3-C4 109°; C2-O3-C4-O5 52°; O3-C4-O5-H26 82°; O3-C4-O6-C7 -62°; O3-C4-C8-C9 176°; hydrogen bond O5-H···N20 2.13 Å | 0.00
2: C1-C2-O3-C4 -163°; C2-O3-C4-O5 177°; O3-C4-O5-H26 83°; O3-C4-O6-C7 61°; O3-C4-C8-C9 -180°; hydrogen bond O5-H···N20 2.19 Å; hydrogen bond O14-H···O16 2.20 Å | 1.74
3: C1-C2-O3-C4 -100°; C2-O3-C4-O5 -180°; O3-C4-O5-H26 -12°; O3-C4-O6-C7 68°; O3-C4-C8-C9 -40° | 2.04
The piece goes on here.

“The route hasn’t been 100 percent nailed down yet as far as California goes, but we’re coming in on the [Interstate] 10,” he said.
From Los Angeles, the convoy will likely head up the I-5, but Brase wasn’t certain.
“I don’t want to say that for sure. The 99 is obviously an option as well,” he said.
Organizers are hopeful they will be able to meet with California lawmakers when they reach Sacramento after the Los Angeles rally.
Though the truckers ran into some roadblocks when the D.C. Metro Police blocked exit ramps on the beltway, Brase said he doesn’t anticipate any problems with the police in Sacramento.
The People’s Convoy “would try to have permits in place for any rally or anything like that within Sacramento,” he said.
In D.C., convoy organizers met only with Republicans, but not for the lack of trying to meet with Democrats, Brase said.
“We definitely tried to get meetings with Democrats, and they just simply wouldn’t see us. They didn’t even give us the time of day,” he said.
“On our end, it’s not a left or right issue. This is an American issue, but our politicians are trying to make it a right issue or a left issue. They seem to be trying to paint us as being some alt-right or, or rightwing movement,” he said.
While many convoy supporters may lean to the right politically, “this movement isn’t about the Republicans and Democrats,” he said. “It’s not about being a conservative or a liberal. It’s about our rights as Americans—our constitutional rights against these mandates, and then, of course, our God-given rights as human beings walking this Earth,” Brase said.

Mike Landis, another trucker and lead organizer, flew back to California recently and met with Rep. Lou Correa (D-Calif.) in Santa Ana on March 21.
“The whole point behind what we’re doing comes down to our freedoms, and to get that we need the Constitution. A lot of people don’t know that because of the Emergency Act due to COVID, the Constitution can be null at void at the hands of those in Washington. Right now with the Emergency Act in place, we technically could get in trouble with our convoy because they could say we don’t have the right to our First Amendment if they wanted to,” he said.
Landis thanked Correa for meeting with him. “I am actually extremely excited that you being in the Democratic side have come out to meet with us today,” he said.

Marcus Sommers, 51, also a trucker and co-organizer from Ohio, agreed that The People’s Convoy is about protecting the rights of future generations—for his own family and for every American.
“I’m committed and I’ll be here until the mission is completed,” Sommers told The Epoch Times.
The vaccine mandates are taking away the freedoms of every American, he said.
“It’s unconstitutional. It’s government tyranny. It’s control. It still is ‘We, The People. We still have a constitution, and the people need to stand up and fight back,” he said.
“People really need to understand the importance of how much power they have together in the community, fighting together as the same like-minded people,” Sommers said.
He encouraged community leaders to organize and demand responses from their state and local representatives to hold them accountable for the vaccine mandates.
Sommers said it “would be amazing,” if California Gov. Gavin Newsom met with the convoy organizers when they reach Sacramento.
‘We’ve had Democrats with us joining us on this convoy. It’s just been an amazing thing to watch happen and see how beautiful it can be when people are fighting [for] the same thing,” he said.
Sommers said he expects a “hardy” response from Californians as the convoy returns to the state.
“There’s a lot of people watching us. There’s a lot of people waiting for us,” he said. “They want to support us by either joining us or standing on the overpasses alongside the road.”
The People’s Convoy left Adelanto, California, on its way to the D.C. area on Feb. 23.